School Site:______


Associated Student Body Minutes

Meeting Date: Meeting Time: Location:

The meeting was called to order by: The minutes of the

meeting dated were read and approved (corrected and approved).

The following purchase orders were approved: List below or attach separate listing

Purchase Order Number / Vendor Name / Amount / Club / Purpose of Expenditure

Motion by: Second by:

What follows is calculated results that someone left in the page.
____________
Crystal structures (calculated, ±5 kJ/mol per atom)

### CuMn3P4O16
Space group Pm (No. 6), 24 atoms in the conventional cell
Cell: a = 4.811 Å, b = 5.901 Å, c = 9.692 Å, β = 91.47 °
Mn ×1 at 0.5764 0.0000 0.7882; neighbours 6 O at 1.85–2.30 Å
Mn ×1 at 0.4268 0.5000 0.2079; neighbours 6 O at 1.87–2.28 Å
Mn ×1 at 0.0771 0.5000 0.7146; neighbours 6 O at 1.85–2.31 Å
Cu ×1 at 0.8683 0.0000 0.3037; neighbours 4 O at 1.81–1.86 Å
P ×1 at 0.9234 0.5000 0.3974; neighbours 4 O at 1.51–1.55 Å
P ×1 at 0.6026 0.5000 0.9016; neighbours 4 O at 1.52–1.55 Å
P ×1 at 0.3992 0.0000 0.1017; neighbours 4 O at 1.52–1.55 Å
P ×1 at 0.0831 0.0000 0.6014; neighbours 4 O at 1.52–1.55 Å
O ×1 at 0.8648 0.5000 0.5510; neighbours 1 P at 1.52 Å, 1 Mn at 1.86 Å
O ×2 at 0.7660 0.3024 0.3237; neighbours 1 P at 1.55 Å, 1 Cu at 1.86 Å, 1 Mn at 2.28 Å
O ×1 at 0.7718 0.0000 0.6254; neighbours 1 P at 1.52 Å, 1 Mn at 1.86 Å
O ×1 at 0.7168 0.0000 0.1312; neighbours 1 P at 1.55 Å, 1 Cu at 1.81 Å
O ×2 at 0.7452 0.2979 0.8300; neighbours 1 P at 1.55 Å, 2 Mn at 1.97–2.31 Å
O ×1 at 0.6593 0.5000 0.0562; neighbours 1 P at 1.52 Å, 1 Mn at 1.87 Å
O ×1 at 0.3637 0.0000 0.9441; neighbours 1 P at 1.53 Å, 1 Mn at 1.85 Å
O ×2 at 0.2638 0.7915 0.1642; neighbours 1 P at 1.52 Å, 1 Mn at 1.93 Å
O ×1 at 0.2880 0.5000 0.8768; neighbours 1 P at 1.53 Å, 1 Mn at 1.85 Å
O ×1 at 0.2329 0.5000 0.3745; neighbours 1 P at 1.51 Å, 1 Mn at 1.89 Å
O ×2 at 0.2363 0.7984 0.6713; neighbours 1 P at 1.55 Å, 2 Mn at 1.97–2.30 Å
O ×1 at 0.1230 0.0000 0.4458; neighbours 1 P at 1.53 Å, 1 Cu at 1.82 Å
Volume 275.1 Å³ per formula unit, formation energy -4986 kJ/mol

---

### SrEuSeS
Space group R3m (No. 160), 12 atoms in the conventional cell
Cell: a = 4.292 Å, c = 21.084 Å
Sr ×3 at 0.3333 0.6667 0.1695; neighbours 3 S at 3.01 Å, 3 Se at 3.08 Å
Eu ×3 at 0.6667 0.3333 0.3306; neighbours 3 S at 2.99 Å, 3 Se at 3.06 Å
Se ×3 at 0.6667 0.3333 0.0826; neighbours 3 Eu at 3.06 Å, 3 Sr at 3.08 Å
S ×3 at 0.0000 0.0000 0.2509; neighbours 3 Eu at 2.99 Å, 3 Sr at 3.01 Å
Volume 112.1 Å³ per formula unit, formation energy -933 kJ/mol

---

### CsEuP4O12
Space group P2_1/c (No. 14), 72 atoms in the conventional cell
Cell: a = 10.317 Å, b = 8.934 Å, c = 12.888 Å, β = 123.92 °
Cs ×4 at 0.7224 0.4353 0.5417; neighbours 14 O at 3.05–3.87 Å
Eu ×4 at 0.8170 0.7268 0.8189; neighbours 8 O at 2.34–2.45 Å
P ×4 at 0.8258 0.3255 0.8666; neighbours 4 O at 1.48–1.61 Å
P ×4 at 0.4702 0.5277 0.2153; neighbours 4 O at 1.48–1.60 Å
P ×4 at 0.6981 0.8941 0.5257; neighbours 4 O at 1.48–1.60 Å
P ×4 at 0.8858 0.0936 0.7413; neighbours 4 O at 1.48–1.60 Å
O ×4 at 0.6268 0.5959 0.2962; neighbours 1 P at 1.48 Å, 1 Eu at 2.41 Å, 1 Cs at 3.09 Å
O ×4 at 0.4592 0.4564 0.0964; neighbours 2 P at 1.60 Å
O ×4 at 0.4236 0.4170 0.2751; neighbours 1 P at 1.49 Å, 1 Eu at 2.43 Å, 2 Cs at 3.08–3.68 Å
O ×4 at 0.8716 0.4665 0.8348; neighbours 1 P at 1.48 Å, 1 Eu at 2.37 Å, 1 Cs at 3.20 Å
O ×4 at 0.7992 0.6622 0.9862; neighbours 1 P at 1.48 Å, 1 Eu at 2.34 Å, 1 Cs at 3.83 Å
O ×4 at 0.6604 0.7911 0.5958; neighbours 1 P at 1.48 Å, 1 Eu at 2.45 Å, 2 Cs at 3.39–3.87 Å
O ×4 at 0.0709 0.7464 0.0099; neighbours 1 P at 1.48 Å, 1 Eu at 2.40 Å, 1 Cs at 3.07 Å
O ×4 at 0.7773 0.2068 0.7571; neighbours 2 P at 1.60 Å, 1 Cs at 3.23 Å
O ×4 at 0.7648 0.0498 0.5987; neighbours 2 P at 1.59 Å, 1 Cs at 3.50 Å
O ×4 at 0.9836 0.6795 0.7466; neighbours 1 P at 1.48 Å, 1 Eu at 2.41 Å, 2 Cs at 3.32–3.55 Å
O ×4 at 0.9235 0.9613 0.8228; neighbours 1 P at 1.48 Å, 1 Eu at 2.35 Å, 1 Cs at 3.05 Å
____________

Vote Count: Number For: Number Opposed:

The following invoices were submitted for payment: List below or attach separate listing

Check Number / Payable To / Amount / Club / Purpose of Expenditure

Motion by: ______Second by: ______

Vote Count: Number For: Number Opposed:

Communication and Reports:

Old Business:

New Business:

Submitted by:

ASB Secretary: (Signature and Date) ______

ASB Advisor: (Signature and Date) ______

Meeting Attendees: List below or attach separate listing

Instructions for Structuring Meetings



The meeting is called to order by the President, who rises and says,“The meeting will please come to order.”


The minutes of the last meeting are read.

Example: The President says, “The Secretary will read the minutes of the last meeting.” After the reading, the President asks, “Are there any corrections or additions to these minutes?” “If not, they stand approved as read.”

If there are corrections, the President informally directs corrections be made.

“The minutes are approved as corrected.”

The Secretary signs the minutes, “Respectfully submitted.” They may be initialed by the President.


The President makes announcements by reading the President’s report.

/*
Crystal structures (computed, ±0.07 eV/atom)

Ba
Space group P6/mmm (No. 191), 1 atoms in the conventional cell
Cell: a = 4.223 Å, c = 3.884 Å
Ba ×1 at 0.0000 0.0000 0.0000; neighbours 8 Ba at 3.88–4.22 Å
Volume 60.0 Å³ per formula unit, formation energy 0.187 eV/atom

LaUN2
Space group R-3m (No. 166), 12 atoms in the conventional cell
Cell: a = 3.538 Å, c = 17.749 Å
La ×3 at 0.3333 0.6667 0.6667; neighbours 6 N at 2.69 Å
U ×3 at 0.6667 0.3333 0.8333; neighbours 6 N at 2.37 Å
N ×6 at 0.0000 0.0000 0.7651; neighbours 3 U at 2.37 Å, 3 La at 2.69 Å
Volume 64.1 Å³ per formula unit, formation energy -1.524 eV/atom

-----

# Relaxed crystal structures (computed, from a machine-learned potential, ±0.03 eV per atom)

RbGdW2O8
Space group C2/c (No. 15), 48 atoms in the conventional cell
Cell: a = 10.644 Å, b = 10.487 Å, c = 7.558 Å, β = 130.44 °
Rb ×4 at 0.5000 0.6980 0.7500
Gd ×4 at 0.5000 0.2714 0.7500
W ×8 at 0.3056 0.0017 0.7672
O ×8 at 0.4758 0.8926 0.0275
O ×8 at 0.2286 0.1587 0.6312
O ×8 at 0.3120 0.9286 0.5610
O ×8 at 0.1281 0.9227 0.6918
Volume 160.5 Å³ per formula unit, formation energy -32.64 eV per formula unit

Gd2ReO5
Space group P4/n (No. 85), 32 atoms in the conventional cell, origin choice 2
Cell: a = 8.534 Å, c = 5.655 Å
Gd ×8 at 0.6070 0.1006 0.2495
Re ×2 at 0.2500 0.2500 0.1501
Re ×2 at 0.2500 0.2500 0.5446
O ×2 at 0.2500 0.7500 0.0000
O ×2 at 0.2500 0.7500 0.5000
O ×8 at 0.5477 0.6576 0.8991
O ×8 at 0.1590 0.0483 0.6046
Volume 103.0 Å³ per formula unit, formation energy -24.27 eV per formula unit
*/
The article goes on here.

The Secretary informs the group of any letters that have been received by the group. Each communication should be handled by a main motion before another is read.

The Treasurer reports on receipts and expenses paid. These are “received and placed on file.” No vote is taken on reports “placed on file.”


The reports of committees are called for by the President.

Standing Committees

Special Committees (Temporary)

Procedure: In each case, the President calls upon the Chairperson of the Committee to make the report. The report is read.

After this has been done, the President says: “This report will be placed on file. Any action required in this report will be taken care of under the proper order of business.”


This is any business postponed from a previous meeting. Discussion follows the motion and then a vote is taken.

What follows is calculated results that someone left in the article.
+++
Reaction energies between solids at 0 K (computed)

YBr3 + NdF3 → YF3 + NdBr3   -10 ± 1.3 kcal/mol
2 Y2O3 + 3 ZrCl4 → 4 YCl3 + 3 ZrO2   -133 ± 10 kcal/mol
LaF3 + NdCl3 → LaCl3 + NdF3   -3 ± 1.3 kcal/mol
6 AgBr + Y2Te3 → 3 Ag2Te + 2 YBr3   -94 ± 12 kcal/mol
BaS + ZnF2 → BaF2 + ZnS   -41 ± 3 kcal/mol
K2S + BaBr2 → 2 KBr + BaS   -33 ± 3 kcal/mol
3 ZnO + Lu2S3 → 3 ZnS + Lu2O3   -81 ± 6 kcal/mol
3 AgF + LaI3 → 3 AgI + LaF3   -150 ± 1.7 kcal/mol
2 RbBr + SrSe → Rb2Se + SrBr2   39 ± 4 kcal/mol
4 ScN + 3 HfS2 → 2 Sc2S3 + Hf3N4   -32 ± 13 kcal/mol

2 Lu2O3 + 3 HfSe2 ⟶ 2 Lu2Se3 + 3 HfO2   -58 ± 13 kcal/mol
3 Cs2Se + 2 GdBr3 ⟶ 6 CsBr + Gd2Se3   -168 ± 12 kcal/mol

3 Li2S + 2 LuCl3 → 6 LiCl + Lu2S3   -81 ± 9 kcal/mol
6 AgF + Nd2Se3 → 3 Ag2Se + 2 NdF3   -295 ± 12 kcal/mol
3 ZnF2 + Sc2Se3 → 3 ZnSe + 2 ScF3   -137 ± 10 kcal/mol
2 Na3N + Sc2Se3 → 3 Na2Se + 2 ScN   -271 ± 10 kcal/mol
Ca3N2 + 3 CdO → 3 CaO + Cd3N2   -120 ± 9 kcal/mol
2 KF + Rb2S → K2S + 2 RbF   2 ± 4 kcal/mol
3 CdO + Gd2S3 → 3 CdS + Gd2O3   -90 ± 6 kcal/mol
Rb2Se + 2 AgF → 2 RbF + Ag2Se   -92 ± 5 kcal/mol
AlF3 + NdN → AlN + NdF3   -46 ± 5 kcal/mol
3 MgTe + 2 ScCl3 → 3 MgCl2 + Sc2Te3   -23 ± 10 kcal/mol


Bond lengths by coordination number (calculated)

- Bi–S: neighbours 2, average length, median 2.92 Å, average length, middle 80% 2.52–3.34 Å, crystals 7, example Bi2S
- Bi–S: neighbours 3, average length, median 2.56 Å, average length, middle 80% 2.55–2.79 Å, crystals 4, example Li3BiS3
- Bi–S: neighbours 4, average length, median 2.80 Å, average length, middle 80% 2.66–3.29 Å, crystals 15, example Ni9BiTeS8
- Bi–S: neighbours 5, average length, median 2.75 Å, average length, middle 80% 2.71–3.03 Å, crystals 16, example Cu2Pb6Bi8S19
- Bi–S: neighbours 6, average length, median 2.84 Å, average length, middle 80% 2.79–2.88 Å, crystals 73, example Cu4Bi4S9
- Bi–S: neighbours 7, average length, median 2.88 Å, average length, middle 80% 2.80–2.91 Å, crystals 7, example Tl3Bi3P4S16


| bond | neighbours | average length, median (Å) | average length, middle 80% (Å) | crystals | example |
| --- | --- | --- | --- | --- | --- |
| C(IV)–N | 2 | 1.23 | 1.22–1.24 | 63 | Ga2C3N6 |
| C(IV)–N | 3 | 1.36 | 1.35–1.39 | 6 | Ba5C2N6 |
| C(IV)–N | 4 | 1.49 | 1.46–1.57 | 9 | BeCN2 |


- C(IV)–O: neighbours 2, average length, median 1.16 Å, average length, middle 80% 1.16–1.16 Å, crystals 8, example NaYC4O10
- C(IV)–O: neighbours 3, average length, median 1.28 Å, average length, middle 80% 1.28–1.29 Å, crystals 218, example KCaCO3F
- C(IV)–O: neighbours 4, average length, median 1.43 Å, average length, middle 80% 1.42–1.43 Å, crystals 11, example K4CO4


bond,neighbours,"average length, median (Å)","average length, middle 80% (Å)",crystals,example
Ca–O,3,2.36,2.29–2.50,4,CaAl2W2Si2O8
Ca–O,4,2.34,2.25–2.40,46,Na2CaAl10H6O20
Ca–O,5,2.33,2.28–2.39,62,Ca3LaFe2Mo2O12
Ca–O,6,2.33,2.25–2.41,1535,Na3Ca4Nb2P3S6O36
Ca–O,7,2.44,2.38–2.49,499,Ca2Bi3P3O12
Ca–O,8,2.47,2.42–2.54,702,CaCe3V4O16
Ca–O,9,2.53,2.47–2.60,74,Ca2H2S2O9
Ca–O,10,2.58,2.52–2.64,10,CaMnTi2O6
Ca–O,12,2.79,2.62–2.90,371,Ba2Ca2Cu2TbTi3O14


bond,neighbours,"average length, median (Å)","average length, middle 80% (Å)",crystals,example
Ag(III)–O,4,1.99,1.98–2.00,22,Ag2CdO4
Ag(III)–O,6,2.10,2.02–2.13,6,Ag3Ba2YO8


| bond | neighbours | average length, median (Å) | average length, middle 80% (Å) | crystals | example |
| --- | --- | --- | --- | --- | --- |
| Ca(II)–O | 4 | 2.28 | 2.17–2.31 | 6 | CaGd2O4 |
+++


This includes any ideas not presented previously. It is moved and discussed by the members. Example: President states, “We are now ready for the new business of the meeting, which includes the decision about the admission fee for the party. Will someone make a motion so that we may discuss the question?”

Member says: “I move that the admission fee for the party be fifty cents.”

Second member: “I second the motion.”

President: “It has been moved and seconded that the admission fee for the party be fifty cents. Is there any discussion?” Discussion follows. One member calls “Question,” which means that the President must ask, “Are you ready for the question?” (Ready to vote.) Or the President acts on personal initiative and, if there are no objections, brings the matter to a vote.


Example: Guest speaker, movie, slide presentation, etc.


This happens after a motion to adjourn is made and carried, (or if business is finished). The presiding officer declares the meeting adjourned.